Tax Tarot – What Your Tax Returns Say About You
By Melissa Francis
So you’ve signed on the bottom line, slipped your tax return into the mailbox, and a financial advisor is probably the last person you have an interest in seeing. After all, April 15th is behind you, and you’re finally free to forget about tax matters for a whole year, right? Not according to many experts, who say that post-deadline months are an ideal time to take a hard look at last year’s return and financial records and to evaluate what these documents reveal about your financial habits.
Financial advisor and former IRS agent David Stone uses this time to make face-to-face appointments with his clients and correct trouble spots he noticed while preparing their returns. “This is my opportunity to yell at my clients about bad habits. I’m brutally honest.” At the top of his list this year: daytraders. Of his dozen clients actively trading on their own, Stone says only one person made money, coming out $1000 ahead, while all of the others suffered significant losses. “I show them their entire record for the year and then tell them to stop. They aren’t getting ahead. And it’s costing them money beyond their losses, both in fees to trade, and fees to me to prepare more complicated tax returns.”
Next he tackles those people who are living beyond their means. How can you tell if your clothes habit is ruining your chance to retire with a roof over your head? Stone first addresses anyone who took money out of his or her IRA or pension fund. Beyond the heavy penalties you’ll pay, it’s a good sign that your spending may be out of control. Another major indicator: credit card debt. If you are carrying old debt into the new tax year, it’s time to consolidate your bills into one lower cost loan, and then cut up the cards, or switch to a debit card that deducts the funds from your account immediately. If you don’t follow through and eliminate the credit card use, you’ll probably need another loan next year.
If you do suspect that you’re spending too much, the first step is to figure out where the money is going. Some advisors suggest carrying a notebook with you and writing down every dollar you take out of your wallet. Doing this for a month could help you map out where to cut back, whether it’s that $3 cappuccino you have every morning, or your twice weekly trips to mall to pick up just a “little something.” Individually, it may not seem like much, but seeing everything on paper, or on home budgeting software, may show you how it all adds up.
Once you’ve put your bad habits to rest, it’s time to reinforce the places where you can get ahead. At the end of this year, were you able to put away 10% of last year’s earnings for a rainy day or your retirement? In that arena, Stone says the 401(k) is still king, especially when your employer matches your investment. “I tell any client who didn’t take advantage of their company’s 401(k) matching last year that they were foolish. If the employer’s match is 3%, setting aside that money is like giving yourself a 3% raise.” Also, check to see if your company offers flexible spending accounts for childcare or healthcare costs. This allows you to pay those expenses with pre-tax dollars.
If you had additional money invested in a mutual fund, you should now take a look at that fund’s tax efficiency record. How much of last year’s gain was immediately earmarked for the tax collector? A fund that buys and sells often may be racking up capital gains liability with Uncle Sam, cutting into overall profits. The percentage return a fund offers as a mark of their track record is no indicator of that fund’s tax savvy. Ask fund managers for that information before you hand over your money
Pasted in at this point: numbers from a calculation
'''
Crystal structures (computed, from a machine-learned potential, ±0.05 eV per atom)

Ag4HgGe2S7
Space group Cc (No. 9), 56 atoms in the conventional cell
Cell: a = 17.475 Å, b = 6.744 Å, c = 10.526 Å, β = 93.03 °
Ag ×4 at 0.9986 0.8286 0.9992
Ag ×4 at 0.5592 0.1894 0.3867
Ag ×4 at 0.7118 0.2223 0.0948
Ag ×4 at 0.7761 0.3971 0.4581
Hg ×4 at 0.8461 0.8361 0.2693
Ge ×4 at 0.9265 0.3290 0.1727
Ge ×4 at 0.6374 0.6804 0.2464
S ×4 at 0.5317 0.3301 0.6041
S ×4 at 0.6677 0.3745 0.2905
S ×4 at 0.7259 0.8294 0.1350
S ×4 at 0.8421 0.2810 0.0136
S ×4 at 0.8843 0.1849 0.3441
S ×4 at 0.9599 0.3575 0.7035
S ×4 at 0.6125 0.8418 0.4173
Volume 309.7 Å³ per formula unit, formation energy -4.37 eV per formula unit

---

Na3N
Space group P6_3cm (No. 185), 24 atoms in the conventional cell
Cell: a = 7.590 Å, c = 7.671 Å
Na ×2 at 0.0000 0.0000 0.2023
Na ×4 at 0.6667 0.3333 0.2677
Na ×6 at 0.7158 0.0000 0.9199
Na ×6 at 0.6198 0.0000 0.5683
N ×6 at 0.6718 0.0000 0.2466
Volume 63.8 Å³ per formula unit, formation energy 1.07 eV per formula unit

---

NaGdCl4
Space group P-1 (No. 2), 12 atoms in the conventional cell
Cell: a = 6.574 Å, b = 6.695 Å, c = 6.935 Å, α = 89.64 °, β = 88.23 °, γ = 79.55 °
Na ×2 at 0.7722 0.8105 0.4595
Gd ×2 at 0.7886 0.2995 0.0558
Cl ×2 at 0.6026 0.2136 0.3744
Cl ×2 at 0.9462 0.5018 0.7518
Cl ×2 at 0.5743 0.6939 0.1174
Cl ×2 at 0.9133 0.0030 0.7842
Volume 150.0 Å³ per formula unit, formation energy -14.73 eV per formula unit

---

Sr2NiClO3
Space group P4/nmm (No. 129), 14 atoms in the conventional cell, origin choice 2
Cell: a = 3.819 Å, c = 14.373 Å
Sr ×2 at 0.2500 0.2500 0.9045
Sr ×2 at 0.2500 0.2500 0.6579
Ni ×2 at 0.7500 0.7500 0.7927
Cl ×2 at 0.7500 0.7500 0.5761
O ×2 at 0.7500 0.7500 0.9252
O ×4 at 0.2500 0.7500 0.7720
Volume 104.8 Å³ per formula unit, formation energy -16.59 eV per formula unit

* * *

QAgHg2, Q = Pm, Sm, Tb, Ho and Er, space group Fm-3m (No. 225) (±5 kJ/mol per atom)

| compound | a (Å) | Q–Hg distance (Å) | formation energy from the elements (kJ/mol) |
| --- | --- | --- | --- |
| PmAgHg2 | 7.053 | 3.05 | -185 |
| SmAgHg2 | 7.039 | 3.05 | -183 |
| TbAgHg2 | 6.971 | 3.02 | -178 |
| HoAgHg2 | 6.936 | 3.00 | -178 |
| ErAgHg2 | 6.919 | 3.00 | -174 |

* * *

Crystal structure (±0.03 eV per atom)

AgHg2NO5
Space group Pnma (No. 62), 36 atoms in the conventional cell
Cell: a = 6.099 Å, b = 6.680 Å, c = 12.593 Å
Ag ×4 at 0.7638 0.7500 0.6544; neighbours 5 O at 2.25–2.75 Å
Hg ×8 at 0.7974 0.9997 0.4018; neighbours 3 O at 2.01–2.73 Å
N ×4 at 0.2031 0.2500 0.8545; neighbours 3 O at 1.24 Å
O ×4 at 0.3288 0.2500 0.7770; neighbours 1 N at 1.24 Å
O ×4 at 0.1045 0.2500 0.5218; neighbours 2 Hg at 2.02 Å, 1 Ag at 2.36 Å
O ×4 at 0.8139 0.7500 0.8314; neighbours 2 Hg at 2.01 Å, 2 Ag at 2.25–2.75 Å
O ×8 at 0.6387 0.0887 0.6051; neighbours 1 N at 1.25 Å, 1 Ag at 2.47 Å, 1 Hg at 2.73 Å
Volume 128.3 Å³ per formula unit, formation energy -3.32 eV per formula unit

* * *

X2AgHg, X = Ce, Pr, Sm, Eu, Yb and Lu, space group Fm-3m (No. 225) (±0.05 eV per atom)

| compound | a (Å) | volume per formula unit (Å³) | shortest distance from X (Å) | energy of formation (eV per formula unit) |
| --- | --- | --- | --- | --- |
| Ce2AgHg | 7.554 | 107.8 | 3.27 | -1.54 |
| Pr2AgHg | 7.496 | 105.3 | 3.25 | -1.71 |
| Sm2AgHg | 7.396 | 101.1 | 3.20 | -1.84 |
| Eu2AgHg | 7.676 | 113.1 | 3.32 | -1.75 |
| Yb2AgHg | 7.354 | 99.4 | 3.18 | -1.79 |
| Lu2AgHg | 7.113 | 90.0 | 3.08 | -1.89 |

* * *

Polymorphs of LaAg2Hg (±7 meV/atom)
'''
Back to the article.
Finally, as you wrap up the previous tax year, think about those records and receipts you had a hard time locating in the final hours of this year’s tax crunch. If you pledge to change one thing about your financial habits, keeping better records and in a place where you’re sure to find them at tax time is an excellent way to start.